Ruck training can translate to a variety of benefits for all kinds of athletes, but you may not realize that rucking can have a big, positive impact on your run times as well.
We've got a guest post today from Tyler Kirk of Garage Gym Gains. His experience with run time improvement, first hand, is a great illustration of how ruck training can improve your overall physicality. Tyler is a PATHFINDER Course Advisor with Group 35 and has been a PATHFINDER roster since Class 005. He's also a dad, a husband, and a volunteer firefighter based in upstate New York. You can find him on Instagram @albanygrt
A tale of 2 different 5K run tests, and the training in between them.
Pasted in at this point: a table of results
Molecules relaxed and distorted, computed positions (bohr). Atoms in the order of the SMILES, hydrogens last

C=CC/C=C/N[C@@H](C=C)OC(F)(F)F:

Relaxed:
atom x y z
C1 6.371 -6.128 2.404
C2 4.152 -5.174 1.697
C3 2.546 -3.489 3.319
C4 2.168 -0.941 2.130
C5 -0.098 -0.037 1.504
N6 -0.559 2.369 0.500
C7 -2.597 2.655 -1.185
C8 -3.144 5.358 -1.818
C9 -2.358 7.317 -0.454
O10 -2.055 1.373 -3.616
C11 -3.781 -0.285 -4.382
F12 -4.106 -2.201 -2.749
F13 -3.072 -1.251 -6.572
F14 -6.074 0.763 -4.686
H15 7.464 -7.320 1.158
H16 7.142 -5.748 4.260
H17 3.427 -5.576 -0.176
H18 0.699 -4.364 3.614
H19 3.435 -3.298 5.173
H20 3.847 0.172 1.750
H21 -1.793 -1.137 1.835
H22 1.013 3.292 -0.065
H23 -4.255 1.731 -0.385
H24 -4.288 5.632 -3.491
H25 -1.248 7.060 1.241
H26 -2.838 9.222 -1.005

0.2135 hartree higher:
atom x y z
C1 6.488 -6.133 2.450
C2 4.211 -5.020 1.841
C3 2.569 -3.112 3.429
C4 2.155 -1.058 2.050
C5 -0.050 0.246 1.466
N6 -0.755 2.397 0.545
C7 -2.542 2.632 -1.209
C8 -3.109 5.505 -1.807
C9 -2.685 7.367 -0.374
O10 -2.177 1.515 -3.503
C11 -3.536 -0.435 -4.439
F12 -4.176 -2.122 -2.998
F13 -2.983 -1.466 -6.561
F14 -5.909 0.890 -4.664
H15 7.690 -7.164 1.049
H16 7.033 -5.667 4.089
H17 3.601 -5.430 -0.236
H18 0.555 -4.273 3.365
H19 3.312 -3.265 5.218
H20 3.728 0.181 1.748
H21 -2.005 -0.915 1.917
H22 0.937 3.251 0.053
H23 -4.563 1.614 -0.376
H24 -4.347 5.679 -3.545
H25 -1.021 6.918 1.273
H26 -2.953 9.120 -1.143

C=C[C@@H](S/C=C\[N+](=O)[O-])[N+](=O)[O-]:

Relaxed:
atom x y z
C1 2.533 -5.873 0.331
C2 0.938 -4.223 1.359
C3 1.250 -1.448 1.005
S4 -1.511 -0.230 -0.639
C5 -0.489 2.848 -1.069
C6 -1.753 4.707 -2.223
N7 -4.213 4.306 -3.289
O8 -5.246 6.111 -4.293
O9 -5.119 2.169 -3.122
N10 1.483 -0.126 3.532
O11 0.217 -0.902 5.281
O12 2.916 1.689 3.596
H13 2.268 -7.881 0.577
H14 4.135 -5.261 -0.780
H15 -0.662 -4.826 2.478
H16 2.968 -0.973 -0.010
H17 1.345 3.303 -0.287
H18 -1.062 6.606 -2.446

0.0988 hartree higher:
atom x y z
C1 2.533 -5.873 0.331
C2 1.417 -4.041 1.023
C3 1.250 -1.448 1.005
S4 -1.511 -0.230 -0.639
C5 -0.489 2.848 -1.069
C6 -1.753 4.707 -2.223
N7 -4.213 4.306 -3.289
O8 -5.246 6.111 -4.293
O9 -5.119 2.169 -3.122
N10 1.483 -0.126 3.532
O11 0.217 -0.902 5.281
O12 2.916 1.689 3.596
H13 2.268 -7.881 0.577
H14 4.135 -5.261 -0.780
H15 -0.662 -4.826 2.478
H16 2.968 -0.973 -0.010
H17 1.345 3.303 -0.287
H18 -1.062 6.606 -2.446

CC[C@@H]1COC(=O)[C@H]1[Si](C)(C)C:

Relaxed:
atom x y z
C1 -5.584 -0.329 -1.980
C2 -4.712 1.620 -0.054
C3 -2.177 0.949 1.149
C4 -1.407 2.848 3.196
O5 0.190 4.679 2.001
C6 1.096 3.765 -0.219
O7 2.549 4.951 -1.488
C8 0.042 1.170 -0.706
Si9 2.591 -1.331 -0.348
C10 1.084 -4.455 -0.997
C11 3.833 -1.238 2.953
C12 5.152 -0.681 -2.664
H13 -7.413 0.177 -2.774
H14 -4.257 -0.502 -3.544
H15 -5.765 -2.186 -1.103
H16 -6.128 1.779 1.441
H17 -4.565 3.483 -0.934
H18 -2.325 -0.937 1.979
H19 -0.340 1.961 4.719
H20 -3.014 3.855 3.992
H21 -0.552 1.095 -2.679
H22 -0.419 -4.884 0.347
H23 2.482 -5.966 -0.873
H24 0.273 -4.506 -2.892
H25 2.387 -1.744 4.334
H26 5.389 -2.574 3.168
H27 4.550 0.635 3.430
H28 6.677 -2.055 -2.473
H29 5.926 1.206 -2.383
H30 4.443 -0.783 -4.596

0.0202 hartree higher:
atom x y z
C1 -5.584 -0.329 -1.980
C2 -4.712 1.620 -0.054
C3 -2.177 0.949 1.149
C4 -1.407 2.848 3.196
O5 0.190 4.679 2.001
C6 1.096 3.765 -0.219
O7 2.549 4.951 -1.488
C8 -0.030 1.160 -0.943
Si9 2.591 -1.331 -0.348
C10 1.084 -4.455 -0.997
C11 3.833 -1.238 2.953
C12 5.152 -0.681 -2.664
H13 -7.413 0.177 -2.774
H14 -4.257 -0.502 -3.544
H15 -5.765 -2.186 -1.103
H16 -6.128 1.779 1.441
Note: Widely-accepted “age-related” max heart rate works out to be 220 – your age = max HR.
I did not intend to run this experiment, but in hindsight I’m glad things worked out this way. Let’s talk about my baseline (first) 5K run first.

Notes: this felt like a test. I had been working out regularly and wanted to see how I would do with a 5K distance, aiming for my personal best time. At the end I was pretty spent, I would say RPE (rate of perceived effort) for this run was like an 8 or 9. That day, I don’t think I could have gone faster. It was the day after Thanksgiving, but I was well-rested and well-hydrated.
The Training Montage
In-between these two 5K runs, I completed a whole bunch of rucking focused training. I’m pretty often signed up for PATHFINDER Ruck Training and trying to complete Endure or Advanced level, which involves a lot of ruck miles (for me).
They usually end up being 2-3 mile rucks, which take me about 25-45 minutes with a ruck weight of 30-50 pounds. Based on my goal pace and the terrain near my house, I’m typically moving at a good pace, aiming to exceed 4mph (go faster than a 15:00/mile pace).
I’ve been doing this for a while with the goal of improving my cardio fitness for sub-30 minute efforts. I volunteer as a firefighter in town and want to get the most out of my SCBA cylinder’s limited air supply. It’s commonly called a “45 minute” air cylinder, and 1/3 of that is the reserve air/time for you to get out of dangerous atmosphere, i.e. your work is done and now time to get out. Thus the 30 minute goal – to maximize amount of work I can do before the alarm goes off.
Training frequency for these type of 2-3 mile rucks: between November and March, approximately 3-4 times per week.
I did not complete a PATHFINDER program during this time – I had a habit of putting off challenges or letting life get otherwise “in the way.” But that’s OK. The community is great, their workouts are also great and utilize the same equipment I have at my home garage gym setup, and there’s basically no reason not to be involved. Even if sick kids make you miss your timed 12 mile ruck, etc. If there’s one thing that the conclusion of this tiny study imparts upon you, let it be this:
You do not need to finish the PATHFINDER program to see huge fitness gains. There is a lot of value in going after the ruck miles and the workouts, even if you don’t check every box required to get your patch.
Sure, it is a great feeling to complete your program, earn your morale patch, and all that. But it’s not the end-all/be-all, it was not a waste of time if you “come up short.” The journey is the destination, or something like that. What I’m getting at here is that I spent a few months doing a ton of Zone 2 HR training, in the ballpark of that half hour duration, and saw great benefit. My resting heart rate and HRV have improved over this time, in addition to the pace/speed gains mentioned below.
(Though, due to the stomach bug in the week leading up to the race on 3/25, my HRV (heart rate variability) numbers were out of whack. But +1 for tracking this data: by knowing my normal ranges for resting/awake heart rate and having an idea of my HRV, I knew I was fighting off a bug versus some momentary indigestion, etc.)
Date: March 25, 2023 (Schenectady Firefighters’ Cancer Foundation Run 4 Your Life 5K, certified course)
Notes: this run felt… so easy. I was coming off of a stomach bug for a couple of days, which had kicked my butt and made me feel like I didn’t really want to push the pace. I wasn’t going into this one to race. RPE I’d say was about a 5-6, I was moving with a purpose but could have talked with a friend as I ran. Then I looked down at my watch at the 1 mile split.
What? How was this possible? I was hardly trying – I felt like I had barely broken a sweat during the first mile. I had started further back in the pack at the starting line, setting myself up around ~9 minute mile or so runners. To be honest, I was a little worried I might have a negative GI experience during the run and need to bail into the woods, emerge 1 sock shy of a pair – you get where I’m going with this. At the start, the strollers were basically right behind me. But then as the race played out, I was passing plenty of runners, and feeling easy, breezy, beautiful, covergirl.
In fact, the frustrating thing about this run was that at the end I saw my finish time was pretty dang close to my November 5K test, and that the race day course had more elevation, and I’d been sick. So by all accounts I should have been worse-off. Now, at the finish line, I was left with a major feeling that I had left some time out on the course and I could have easily shaved a minute or more off of this run.
Date | Time | Average Heart Rate |
Max Heart Rate |
11.25.2022 | 23:57 | 173 | 182 |
3.25.2023 | 24:23 (1.8% slower) | 142 (21% improvement) | 158 (15% improvement) |
I’m attributing the improved RPE, feeling, and average heart rate numbers at the 2nd run to all of the ruck training I had done in between. The months before the November 5K test did not have as much rucking/cardio endurance type work in them, though I was working out and doing some runs. In hindsight, they were too fast – I don’t know that I did a single “zone 2 specific” run in the period leading up to the 11/25/22 test.
So: you’re probably running or doing your cardio days too hard, and some very productive training will happen in sessions that don’t FEEL “hard” enough to be productive at all. It’s a “trust the process” type of thing, and definitely something that I had overlooked in my prior training. As best I can explain it, it seems that the Zone 2 work sort of recalibrated the cardio gauge of what is “easy” and thus made me faster at the same perceived effort – or (6 of one, half dozen of another), made that same speed/pace feel a lot easier to achieve and maintain. I plan to continue testing this out, but it would seem that max efforts are going to be a lot faster moving forward.
If you're looking to take your rucking game to the next level, joining PATHFINDER, the ultimate 12-week online-based, self-paced ruck training program. PATHFINDER provides the support and guidance you need to achieve your fitness goals, with a unique blend of Challenges, workouts, and mileage requirements inspired by military training. Join PATHFINDER today and take your ruck training to the next level!